This was interesting. Why is Jim such a faggot?

This was interesting. Why is Jim such a faggot?

MK Ultra'd

it's pretentious pseudo intellectual reddit garbage if we're being honest

good post and i agree

fuck jim and his disease ridden dick

I don't care to watch this because I hate Jim Carrey.
Was is it about? Ego masturbation about how thinks he and Andy Kaufman are the greatest comedians to ever grace tinsel town?

Pasted in at this point: simulation data
Calculated proton affinities of COC(O)(CS(C)=O)B(O)O (gas phase, 298.15 K, ±0.5 kcal/mol)

ion formed: atom, proton affinity (kcal/mol)
- COC(O)(CS(C)=[OH+])B(O)O: O, 217.8
Back to the piece.

If you made everyone laugh, would anyone take you seriously? good parts of the great comendiantes become or are by nature assholes, but the fact that people do not know how to differentiate it from the roles or only to want to disrupt the personality outside of what everybody thinks

>he thought about jims dick today

Because he's kinda dumb but people tell him his opinion matters. Just look at the entirety of the internet.

interesting for about 15 mins, too bad its like 2 hours long

He was """"method acting""""

I liked how they glossed over Lawler trying to explain that Andy was only doing a character and was genuinely nice and gentlemanly to him off camera.

I liked it
Jim is on another crazy level though. He thinks he's the Dali lama

because apparently its what Andy would have wanted

Looking forward to the Sam Hyde version of this movie that will come out in 20 years after he dies.

Seeing him on that set and on norm's show, he seems like the most annoying human being on the planet

>I saw dolphins and got possessed
>That caused me to be a complete and utter cunt to everyone around me
>But I wasn't possessed I was just really in character

Jim doesn't seem to understand that Andy and Lawler were buddies. Jerry gave Andy the stage that started his brief professional wrestling career. If not for Jerry Lawler, Andy might have never found anywhere to do his bit where he wrestles women. If you listen to interviews where Jerry talks about his experience with Jim, he says that Jim even invited him to lunch at a fancy restaurant months after they were done filming and didn't even show up.

I got the impression that was an act ala kaufman. They were acting like they didnt get along but had it arranged in advance and continued it.



Its was all an act. Lawler talks about it with stone cold on his podcast. Its on YouTube and worth a listen

Before I watched this I thought he was going crazy, glad I was wrong.

>its an "actor goes too far with a role either mentally or physically and never really recovers and is never the same" episode

>It's a "secretly oon hard drugs everyday but I have a good excuse" episode

So where can I watch man on the moon

He claimed to be method acting as Andy, but he acted all physical and hyperactive, which is Jim's comedy style. Andy was more often sort of reserved and quiet. For instance, he wouldn't, if someone were to say, "sound check," start yelling "Sound check! WOWOWLWLOW" that's much more a Jim Carey thing. Actually his performance in the actual film was like that too; more Jim's comedy style than Andy's.

Link? Because Jerry Lawler has said on many interviews that he really didn't get along with Jim.

thoughts on pic?

>be famous has-been actor
>played a famous weirdo
>be a weirdo for publicity
>still a famous has-been actor